Monday, December 30, 2013

Warm Bodies

My sister and I watched this recently as just something to do. We had both seen this movie before and enjoyed it, so we decided to watch it again.

I am not a big fan of horror movies, but I wouldn't really classify this one as part of that genre. Yes there is a bit of horror movie violence but it's not over the top. This movie is really much more of an unconventional love story, and though I'm not the biggest fan of chick flicks/romance movies, the storyline was really unique. It follows the tale of a zombie named R (played by Nicholas Hoult) who falls in love with a human girl (played by Teresa Palmer).

What I enjoyed about this movie was how the movie was narrated. Because R can't speak, the audience goes through the movie with R's internal point of view. His thoughts are easy to connect to and his point of view adds to the comedic parts of the movie. The movie has it's funny moments and it tends to stay on the lighter side of things. I also really liked how the movie was an interesting take on Romeo and Juliet, which can be seen through the characters names and certain events that occur throughout the movie.

Overall, I liked this movie and thought it was really interesting. While it was a romance movie and once and a while tended to have those usual cliches found in those kinds of movies, I liked how it was a different spin on that genre. I enjoyed the internal narration of R and how it really kept the plot moving. I thought this film was a unique one and I recommend it to anyone looking for a romance movie, a comedy, or just something interesting.


Tuesday, December 24, 2013

The Hobbit: The Desolation of Smaug

I saw this at midnight with a few of my good friends as a great way to end my birthday and because my friends and I are big fans of The Hobbit. Just a heads up though, this film picks up right where An Unexpected Journey ends, so I would highly recommend watching the first Hobbit movie before going to see this.

This movie was a great second part to The Hobbit trilogy. While the first film was light and on the happy side, this film goes darker. It explores the evil that was discovered in the first as well as explores the darkness that appears to be developing within each character. It was interesting to see how this contributed to the plot as a whole, and how you can see it affecting each character differently. I was especially impressed with the transition of Bilbo's character, going from the light and cheery hobbit and the growth he has in this film.

What was also great about this film was the action sequences and the new locations that appeared. The sequence in which the dwarves are floating in barrel is one of the best parts of the movie. A lot goes on during this, but the spectacle and the constant action kept me thrilled and on the edge of my seat. The locations of Lake Town and Mirkwood are standouts amongst the many locations that were studding and really added to the narrative. One of the other cool parts of this movie is the appearance of Smaug (played by Benedict Cumberbatch). The trailers of this film did a really good job of hiding Smaug's appearance, and when he finally appears in the movie, it is a sight to see. The entire sequence inside the mountain is really well done, and this in turn leads to a great conclusion of the film that makes you want to see the third film in the trilogy.

Overall, I really enjoyed this movie. It was a great sequel that had really cool action sequences and was all together a well-made movie. I would recommend this to anyone who enjoyed the first film, anyone who liked the LOTR trilogy, and anyone who is looking to watch a good fantasy movie.


Monday, December 23, 2013


My mom and I just watched this film just to pass the time. I noticed this at my local library, so I checked it out because it sounded interesting.

This movie was really interesting. It was intriguing to see the spreading of the disease and the panic that comes with it. It reminds you of the national panics of H1N1 and the Bird Flu and the widespread panic that these outbreaks caused. This film, while it shows the attempts and mission to find the cause and cure for the disease, mainly tracks the panic and fear that spreads throughout the American population.

There are a lot of characters in this movie. The film does a good job of making sure that the characters don't get confused, but if you aren't paying attention (as what happened to my mom when she fell asleep for 10 minutes or so) you can miss a new character that is introduced and/or miss something important that involves many characters. On the positive side, it was interesting to see the subplots that each character had and how each one contributed to the plot as a whole.

Overall, this movie was well done. The plot and narrative of the film did a good job of keeping me interested and the ending really leaves you with something to think about. The film does at points show how the disease spreads, so if you are any bit of a germaphobe, this movie could freak you out a bit. Even if you aren't germaphobic, this film does a good job of making you feel like you should wash your hands right after the credits roll. I really enjoyed this movie and I would recommend it to anyone who is looking for a dramatic and suspenseful movie.


Saturday, December 21, 2013

The Hobbit: An Unexpected Journey

I just watched this a couple days ago as something to do and as an attempt to get someone to watch these movies with me. Out of my whole family, I'm the only one who really likes the Lord of the Rings. I'm not a big fan of hardcore fantasy films, but these films are few of the exceptions.

I thought this film was a much lighter and happier film in comparison to the LOTR trilogy. There were lots of comedic moments, mostly coming from the dwarves, that lightened the mood. One would think it would be really hard to keep track who's who in the 13 dwarves, but they were all very unique which made them easy to separate from one another.While I most likely couldn't name all 13 (even though most of them rhyme with others and such) for you right now, the film gravitates to showing the ones you need to pay most attention to or draws focus to ones that say important lines. The other characters in this film are also well-acted, I especially enjoyed the characters of Bilbo (played by Martin Freeman) and Radagast (played by Sylvester McCoy).

The action in this movie was also really well-done. While my favorite scene is the dinner scene when you meet all of the dwarves, my favorite action sequences would have to be the major chase between the main characters and an Orc pack as well as the scene with the goblins. I wish I saw it in 3D to truly appreciate the hard work that went into these sequences, but they are still really great to watch in 2D.

If you are a fan of the LOTR trilogy and/or a fan of the books, this movie fits right in. It's great to see some characters from the trilogy appear in this film, but it is also great to see new characters that are well-portrayed.  I will say though, if you have never seen the LOTR trilogy, do not feel like you have to watch those in order to understand this film. This film (and the next two that will follow) is a prequel to what happens in the Lord of the Rings trilogy. My mom has never seen the LOTR trilogy, so references and characters that are made and seen in this one did not resonate with her but also did not confuse her when watching this film. I do recommend watching the original trilogy if you are interested in them, though, because they are really good films and you appreciate the references that are made in this movie.

Overall, I really enjoyed this movie. I would recommend this to anyone who likes the LOTR trilogy and fantasy films.


Tuesday, December 17, 2013

12 Years A Slave

This film is based on the memoir by Solomon Northup of the same title. I had to read sections of it for my Tarantino course in order to understand a real description of slavery in comparison to Django Unchained. Reading Solomon's actual account made me want to see this film more than I had already wanted to.

## Crystal structures of ZnW2O5 (computed, ±5 kJ/mol)

1) Pmmn, 148.3 Å³ per formula unit, energy above the lowest 198.7 kJ/mol; a = 3.812 Å, b = 11.394 Å, c = 6.830 Å; origin choice 2
   Zn (0.250, 0.750, 0.870): no near neighbours
   W (0.750, 0.587, 0.372): 5 O at 1.68–2.06 Å
   O (0.250, 0.250, 0.608): 2 W at 1.87 Å
   O (0.250, 0.565, 0.464): 3 W at 2.02–2.06 Å
   O (0.750, 0.944, 0.131): 1 W at 1.68 Å

2) Cmcm, 109.3 Å³ per formula unit, energy above the lowest 0.0 kJ/mol; a = 3.627 Å, b = 11.472 Å, c = 10.505 Å
   Zn (0.000, 0.409, 0.750): 4 O at 1.99 Å
   W (0.500, 0.188, 0.631): 5 O at 1.74–2.44 Å, 1 W at 2.49 Å
   O (0.000, 0.162, 0.250): 2 Zn at 1.99 Å, 2 W at 2.13 Å
   O (0.500, 0.261, 0.087): 3 W at 1.96–2.44 Å
   O (0.500, 0.036, 0.620): 1 W at 1.74 Å, 1 Zn at 2.00 Å

## Crystal structures of ZnWO3 (±7 meV/atom)

A) Pnma, 52.9 Å³ per formula unit, energy above the lowest 0 meV/atom; a = 5.250 Å, b = 7.693 Å, c = 5.242 Å
   Zn (0.519, 0.250, 0.517): 4 O at 2.01–2.05 Å
   W (0.500, 0.000, 0.000): 6 O at 1.99–2.09 Å
   O (0.102, 0.750, 0.384): 2 Zn at 2.03–2.05 Å, 2 W at 2.09 Å
   O (0.826, 0.435, 0.171): 2 W at 1.99–2.02 Å, 1 Zn at 2.01 Å

B) Amm2, 59.3 Å³ per formula unit, energy above the lowest 237 meV/atom; a = 3.918 Å, b = 5.425 Å, c = 5.580 Å
   Zn (0.000, 0.000, 0.465): 1 O at 2.23 Å
   W (0.500, 0.000, 0.052): 6 O at 1.94–1.96 Å
   O (0.000, 0.000, 0.065): 2 W at 1.96 Å, 1 Zn at 2.23 Å
   O (0.500, 0.757, 0.311): 2 W at 1.94–1.96 Å

## Crystal structures of MgZn2CoWO6 (±1.7 kcal/mol)

1) P1, 127.4 Å³ per formula unit, relative energy 20.3 kcal/mol; a = 5.319 Å, b = 5.428 Å, c = 5.476 Å, α = 77.4 °, β = 66.3 °, γ = 61.7 °
   Mg: 5 O at 1.94–2.10 Å
   Zn: 3 to 4 O at 1.93–2.11 Å, 0 to 1 Co at 2.37 Å
   Co: 4 O at 1.96–2.16 Å, 1 Zn at 2.37 Å
   W: 6 O at 1.86–2.11 Å
   O: 1 W at 1.86–2.11 Å, 1 to 2 Zn at 1.93–2.11 Å, 0 to 1 Co at 1.96–2.16 Å, 0 to 1 Mg at 1.94–2.10 Å

2) P1, 120.8 Å³ per formula unit, relative energy 0.0 kcal/mol; a = 5.068 Å, b = 5.082 Å, c = 5.815 Å, α = 89.5 °, β = 65.7 °, γ = 64.7 °
   Mg: 5 O at 1.94–2.32 Å
   Zn: 4 to 5 O at 1.93–2.13 Å
   Co: 3 O at 1.90–2.05 Å, 1 W at 2.46 Å
   W: 6 O at 1.94–2.10 Å, 1 Co at 2.46 Å
   O: 1 W at 1.94–2.10 Å, 0 to 1 Mg at 1.94–2.32 Å, 1 to 2 Zn at 1.93–2.13 Å, 0 to 1 Co at 1.90–2.05 Å

## Crystal structures of Zn2CuWO6 (±6 kJ/mol)

1) Pc, 105.1 Å³ per formula unit, relative energy 14.0 kJ/mol; a = 4.953 Å, b = 5.101 Å, c = 9.677 Å, β = 120.7 °
   Zn: 4 to 5 O at 1.96–2.16 Å
   Cu: 4 O at 1.86–2.10 Å
   W: 6 O at 1.87–2.06 Å
   O: 1 to 2 Zn at 1.96–2.16 Å, 0 to 1 Cu at 1.86–2.10 Å, 1 W at 1.87–2.06 Å

2) P1, 107.9 Å³ per formula unit, relative energy 0.0 kJ/mol; a = 4.954 Å, b = 5.284 Å, c = 5.334 Å, α = 63.6 °, β = 89.9 °, γ = 63.0 °
   Zn: 4 to 5 O at 1.94–2.23 Å
   Cu: 5 O at 1.91–2.40 Å
   W: 6 O at 1.83–2.08 Å
   O: 1 W at 1.83–2.08 Å, 0 to 1 Cu at 1.91–2.40 Å, 1 to 2 Zn at 1.94–2.23 Å

## Crystal structures of Xe (±0.6 kJ/mol)

A) Fm-3m, 58.4 Å³ per formula unit, relative energy 0.0 kJ/mol
B) Fmmm, 63.5 Å³ per formula unit, relative energy 2.0 kJ/mol
C) Im-3m, 59.3 Å³ per formula unit, relative energy 0.6 kJ/mol
D) Cm, 57.9 Å³ per formula unit, relative energy 0.0 kJ/mol

## Crystal structures of XeAsNSF10 (±7 meV/atom)

1) C2/c, 207.1 Å³ per formula unit, energy above the lowest 0 meV/atom
   As: 6 F at 1.71–1.76 Å
   S: 4 F at 1.52–1.58 Å, 1 N at 1.55 Å
   Xe: 1 N at 2.07 Å
   N: 1 S at 1.55 Å, 1 Xe at 2.07 Å
The page goes on here.

This movie was really good. It was incredibly compelling and saddening to see the true story of Solomon Northup play out onscreen. Each character is portrayed extremely well, especially the characters of Solomon (played by Chiwetel Ejiofor) and Edwin Epps (played by Michael Fassbender). Epps is the cruel slave owner that buys Solomon, and Fassbender does a good job of making you hate him.

While the movie is long, it never feels long because the plot keeps you interested with all of the events and incidents that happen to Solomon. There are moments where it gets really intense, whether there is violence involved or not. Where violence is involved, those scenes can be tough to get through. The film doesn't hold anything back, and it really shows you the brutality that slaves faced during the time in which slavery was legal in America. This film also tugs at your emotions, you really feel the pain Solomon suffers throughout this movie. The theater I was in was not too crowded, but by the time the film ended, everyone, including me, was crying.

I highly recommend seeing this film. Everything about this movie was well-acted, well-plotted, and well thought out. While it can be tough to get through, it was really worth seeing. If you do have the opportunity to read the book beforehand or just in general, it's very interesting, thrilling, and easy to get through. I recommend this movie for anyone interested in seeing a good movie, anyone who enjoyed the book, and anyone who likes historical/period films.


Sunday, December 15, 2013

Cloudy With a Chance of Meatballs 2

I really enjoyed the first film (see my review below, or click the "Cloudy" tag at the bottom of this review to see both reviews), so I was pretty excited to see the sequel. This film basically picks off right where the first one ended, but it does back up a little so that way you can quickly catch up to what is going on.

While I did enjoy this film, I will say that the first film is better. The sequel does use the same humor that was found in the first one, and this film really takes creativity to the max. The effort that was made to create all of the food hybrids really add a fun vibe to the movie. Kids will definitely enjoy this movie because of all the cute animal hybrids, the silly characters, and the pretty simple villain.

Overall, while I did enjoy this movie, the first one is definitely better. I liked how the plot of the sequel easily transitioned from the first and developed from there. I think that those who liked the first will like the second, but not as much. I would definitely recommend watching the first one because while this movie does do a quick backtrack of what happened in the first movie, the first film gives you an idea of what humor is used and what the characters are like. This will allow you to decide whether or not you want to watch the sequel. I would recommend this movie to anyone who is looking for a kids movie to watch and anyone who enjoyed the first film.


Saturday, December 14, 2013

Jackie Brown

This movie was based on the novel Rum Punch by Elmore Leonard, and is the only film by Tarantino that he did not base on his own ideas. In comparison to his other films, this film is not as violent, so anyone who is not the biggest fan of violence but is interested in seeing a Tarantino film should check this one out.

Jackie Brown is much more of a crime caper, following many different characters and half a million dollars. The film has many characters, but it does a good job of making sure that none of the many characters blur together or get confused. Each character has their own unique personality and are portrayed very well by the characters who play them. The plot is also very interesting in how it shows each character's motivations for the money and the elaborate scheme to get the money. The climax of the movie contains one of the most intricate and exciting scenes, and it is really well-done.

Overall, I really enjoyed this movie. Even though this is the second time I have see this, it is still a fun movie to watch. I would recommend this movie to anyone who enjoys Tarantino films, crime capers, or just looking for a good movie to watch.


Tuesday, December 3, 2013


My parents and I saw this when it was playing in theaters after hearing and seeing good reviews about it. While the movie is on the longer side, it does a good job of feeling like it's playing in real time. What makes it feel this way is how realistic it was through the actions and acting of the characters as well as the major events that occur throughout the movie. The movie felt so real, that it actually gave my sister nightmares (who had seen it prior).

The acting is incredibly well-done and it is so interesting to see how each parent handled their child's abduction differently. It really makes you think about how you would react in this sort of situation and how you could handle yourself as the situation continues. The best performances are found in Keller Dover (played by Hugh Jackman) and Detective Loki (played by Jake Gyllenhaal). Their acting is what keeps the plot moving forward, and it is done successfully.

Overall, I thought this film was really well-done and I highly recommend it. There are some scenes that are a bit tough to get through, but I don't want to spoil anything. The mystery in this film is constructed well, and the ending really leaves you with something to think about. I recommend this to anyone who is looking for a good mystery or drama film to watch.
